Amit Shah is known for giving his quick comebacks. There were many during the session too. “The solution to Kashmir cannot be found in a one hour discussion,” he said when asked what was the solution to the Kashmir issue.
While listing the BJP government’s achievements, Shah was caught on the wrong foot when he said that the government had done a lot for the people but probably had nothing to show for the audience present.
=====
**Computed length of the C-C bond by substituent (gas phase)**

substituent: molecule, length of the C-C bond (Å)
isopropyl: CC(C)CC(=O)N(C)CO, 1.515
4-(trifluoromethyl)phenyl: CN(CO)C(=O)Cc1ccc(C(F)(F)F)cc1, 1.516
dimethylamino: CN(C)CC(=O)N(C)CO, 1.525
H: CC(=O)N(C)CO, 1.507
ethynyl: C#CCC(=O)N(C)CO, 1.525
cyclopropyl: CN(CO)C(=O)CC1CC1, 1.512
chloromethyl: CN(CO)C(=O)CCCl, 1.515
carbamoyl: CN(CO)C(=O)CC(N)=O, 1.522
=====
Back to the article.
NEW DELHI: BJP President Amit Shah while speaking as the inaugural speaker at the India Today Conclave on Friday said that he would not like to hazard a guess on the number of seats the NDA would win in 2019 elections but would win with a renewed majority. “Back in 2014, I had told party workers that we will win more seats in 2019,” he said adding that the BJP would gain seats in the North East and Odisha and may lose some seats in states where it won cent per cent seats. “We will the win 73-74 seats in UP,” he said.
Responding to a question on what is the message to Pakistan in the last 72 hours, Amit Shah said that it is up to Pakistan what it makes out of it but what is clear is that the surgical strike after Uri and the air strikes after Pulwama make it clear that this government is different from the government in power from 2004-14.
Amit Shah said that the only time there was a smile on the faces of the Pakistan media was when the Opposition raised questions about the air strikes in Pakistan. “ There is no problem in asking questions but the timing of the questions is very important,” he said. Shah defended the BJP placing ads after the 26/11 attacks questioning the then government saying that it was alright to do so during the campaign. Amit Shah said that BS Yedurappa should not have said that the strikes would help the BJP win 22 seats in Karnataka.
When told that then PM Manmohan Singh saw no merit in attacking Pakistan, preferring talks as an alternative after 26/11, Shah said, “ talks should be given a chance first and we did that with Pakistan too. But what do we when the other group doesnt understand this? It has to be replied in the same manner. The Modi govt has the best record in dealing with terrorism. Now any group will think ten times before launching an attack,” said Amit Shah on the Modi govt’s response to the Kashmir issue.
“ The 2019 elections will not be contested on a single issue but multiple issues. Every citizen has a set of questions to be asked to each political party,” said BJP President Amit Shah on if 2019 elections will be contested on national security or development.
Amit Shah refuted the Opposition’s charge that the attacks were related to the upcoming elections. “ what is the Opposition trying to say, that we timed the Pulwama attack,” he said.
The piece is interrupted here by numbers from a calculation:
____________
## Computed bonds broken and formed (isolated molecules, 298.15 K, bond dissociation enthalpies in kJ/mol, ±2 kJ/mol)

CP(C)(=O)CCC(=O)O + C → CC(=O)CCP(C)(C)=O + O; broken C-O in CP(C)(=O)CCC(=O)O 464.4, C-H in C 438.0; formed C-C in CC(=O)CCP(C)(C)=O 360.9, O-H in O 496.4; ΔH 902.4 - 857.3 = 45.1 kJ/mol

CP(C)(=O)CCCl + [H][H] → Cl + CCP(C)(C)=O; broken Cl-C in CP(C)(=O)CCCl 348.4, H-H in [H][H] 435.4; formed Cl-H in Cl 431.1, C-H in CCP(C)(C)=O 420.7; ΔH 783.8 - 851.8 = -68.0 kJ/mol


## Electron affinities of radicals, computed (gas phase, 298.15 K, ±0.02 eV)

radical: anion, electron affinity (eV)
- N#C[CH]C1CN1Cc1ccccc1: N#C[CH-]C1CN1Cc1ccccc1, 1.690
- N#C[CH]N1CC1Br: N#C[CH-]N1CC1Br, 1.732
- N#C[CH]N1CC1C(N)=O: N#C[CH-]N1CC1C(N)=O, 1.685
- N#CCN1C[C]1C(N)=O: N#CCN1C[C-]1C(N)=O, 1.982
- N#CCN1CC1C([NH])=O: N#CCN1CC1C([NH-])=O, 3.496
- N#C[CH]N1CC1[SiH3]: N#C[CH-]N1CC1[SiH3], 1.450
- N#Cc1ccc(C2CN2C([NH])=O)cc1: N#Cc1ccc(C2CN2C([NH-])=O)cc1, 3.314
- [NH]C(=O)N1CC1: [NH-]C(=O)N1CC1, 2.751
- [NH]C(=O)N1CC1c1cccs1: [NH-]C(=O)N1CC1c1cccs1, 3.056
- [NH]CN1CC1: [NH-]CN1CC1, 1.016
- [NH]N1CC1: [NH-]N1CC1, 0.466
- [NH]N1CC1Cc1ccccc1: [NH-]N1CC1Cc1ccccc1, 0.767


# Electron affinities of radicals, computed (gas phase, 298.15 K, ±0.5 kcal/mol)

| radical | anion | electron affinity (kcal/mol) |
| --- | --- | --- |
| [C]#Cc1coc(CN)n1 | [C-]#Cc1coc(CN)n1 | 74.7 |
| C#Cc1coc(C[NH])n1 | C#Cc1coc(C[NH-])n1 | 29.1 |
| [C]#Cc1coc(CO)n1 | [C-]#Cc1coc(CO)n1 | 78.3 |
| C#Cc1coc(C[O])n1 | C#Cc1coc(C[O-])n1 | 55.8 |
| [C]#Cc1cocn1 | [C-]#Cc1cocn1 | 75.0 |
| [C]#Cc1nc(C#N)co1 | [C-]#Cc1nc(C#N)co1 | 96.9 |
| [C]#Cc1nc(C)co1 | [C-]#Cc1nc(C)co1 | 81.2 |
| [C]#Cc1nc(C=C)co1 | [C-]#Cc1nc(C=C)co1 | 84.0 |
____________
Amit Shah downplayed the political alliances that have come into being in the run up to the 2019 elections. “ every party has a committed vote but we contest every election seriously, we will contest this one the same way,” he said.
Next comes numbers from a calculation. The article continues afterwards.
<<<
Vibrations of C=CCNC(=O)COO, C5H9NO3 (calculated, gas phase, harmonic)

Harmonic vibrations (cm^-1): 22, 54, 71, 97, 149, 201, 225, 286, 355, 391, 445, 526, 547, 622, 634, 702, 843, 869, 938, 945, 1012, 1020, 1033, 1084, 1118, 1174, 1268, 1283, 1304, 1317, 1351, 1374, 1384, 1450, 1462, 1496, 1576, 1696, 1751, 3053, 3071, 3114, 3133, 3144, 3163, 3239, 3629, 3786
Zero-point energy: 90.6 kcal/mol
Entropy at 298.15 K (vibrations below 60 cm^-1 counted as 60): 424.2 J/(mol K)
Rotational constants (GHz): 2.404, 0.954, 0.746
>>>
“ Institutions are not bigger than the country,” said Amit Shah while defending the BJP government’s so called clean up of institutions. “ ever since the rule that CBI chiefs would get a fixed term, problems began to arise,” he said adding that his party’s government had no plan to change the fixed two year term.
He refuted the Opposition’s charge that the CBI was being used politically. “ we have not registered any fresh cases but people are sweating when they are now being questioned,” he said.
Shah said that individuals who question national security are trolled by people and there was nothing wrong with that. “ India Today runs a campaign against us but no one trolls you,” he said.
Amit Shah said that Priyanka Gandhi’s entry in politics will not make much of a difference. ‘She has been in politics for 12 years and the media finds something new everytime she comes back,” he said.